5 things you need to know about Obon–one of Japan’s biggest holidays
If the idea of your loved ones leaving this earth never to return again seems unfair, then you should consider the Japanese view of the afterlife. While nothing can change death itself, it is comforting to know that in Japan there is a special time of the year when the souls of the dead come back to visit the living. This is called Bon (or Obon using the honorific “o”) a holiday period from August 12-16 (exact dates may vary depending upon location), a time when the entire country takes a break to celebrate the “festival of the dead.” It’s a lively few days when the living and the dead can once again unite to eat together, drink together and share good times.
The Bon tradition gives the country some of the unique dances that Japan is so famous for. Tokushima’s Bon dance, called Awa Odori, for example, draws over one million tourists every year. Traditional Bon entertainment is so lively, colorful and intriguing that a Bon dance is a must-see on every traveler’s itinerary.
Today we’ll introduce you to a five things you should know about Obon. Needless to say, it’s a very exciting time to be in Japan as a tourist!
While the Bon festival starts around Aug. 12, towns and cities hosting Bon dances have likely been planning for months in advance. Dance practices, the blocking off and closing down of city streets, and the taking of bookings for hotels and restaurants keep everyone busy up to the last minute. In Tokushima, accommodations are so full of tourists who wish to experience the Awa Odori, that those who can’t find a room end up sleeping on the floor of the train station. And believe me, it’s worth it!
While some bon traditions may vary according to the region of Japan, here are some things you can expect to see at Obon no matter where you are in the country:
1. Welcome fire 迎え火/mukaebi
On the first day of Obon, people set out lanterns, the light of which is meant to guide the spirits back to their homes. These electrified paper lanterns (or sometimes very small fires lit outside the home) are placed inside the house or, if it’s the first Bon holiday after a family member has passed away, it will be more conspicuously placed outside the house to help the spirit find its way back for the first time. Some people will have fires at the family grave, burning natural fuels such as wood or husks to feed the fire.
On Shiraishi Island, where I live in the Seto Inland Sea, the temple holds a fire ceremony to welcome back all of the souls of the people who have lived on the island.
2. Offerings of food, drinks, sweets お膳/ozen
Inside the homes, offerings of fruit, rice, green tea, sake and special handmade sweets, especially those in the shape of lotus leaves, are offered at the family’s Buddhist altar. Food, when shared with the dead, is called ozen and can be small and simple offerings or larger meals. This reunion with the dead is an attempt to treat the spirits as if they are still alive.
3. Grave visits and cleaning 御墓参り/ohakamairi
Obon is also a time when the family visits the graves of the ancestors. They perform the ritual cleaning of the grave stones, something like outdoor housekeeping. Using a brush they wash away any dirt or stains, then rinse off the stone using a special pail of water and ladle for this purpose. Thus you’ll always find a water tap at graveyards in Japan.
4. Bon Dances 盆踊り/bonodori
Bon dances started hundreds of years ago as religious and spiritual acts. The dances generally take place around a yagura, a central raised platform from which one person sings out a tune and others play traditional instruments such as a taiko drum. The dancers perform the same steps simultaneously, while moving in a large circle around the yagura. Others styles do exist such as the Awa Odori, performed with small entourages of dancers who move around the city streets in their own smaller circles. These dances were traditionally performed from evening until the early morning hours. Perhaps that’s why some believe the dances were great for match-making.
Hundreds of dancers practice for weeks leading up to the Awa Odori festival. The odori is performed to choreographed traditional music that includes lutes, taiko drums, shamisen and bells.
There still exist Bon dances performed for ritualistic purposes rather than entertainment. The Shiraishi Odori has been performed for over 700 years and was used as a vehicle to pray for the souls of the fallen warriors in the sea battles of the Gempei Wars (1180-1185). It is still performed every day of the Bon period for this purpose and is a designated National Intangible Cultural Property in Japan. Because of the island’s small population of just 548 people the production retains a sober, yet intimate feel, and is performed on the beach at sunset with one large group of performers who move slowly and deliberately around the yagura. The ensemble encompasses seven different dance routines, each with a different costume, and is danced by all islanders, most of whom are named Amano, from elementary school children to the elderly.
Men dancing the Shiraishi Odori, performed on the beach at sunset.
The Shiraishi Bon Dance is taught at the local school, staring in kindergarten. As the children grow up dancing every year for Obon, and throughout the weeks of practices, they cultivate a relationship with the dance that includes learning how to use the implements (fans, straw hats, etc) and how to play the taiko drum to appease the spirits of the fallen Heike warriors.
The piece is interrupted here by numbers from a calculation:
=====
Relaxed crystal structure (computed, machine-learned potential, ±3 kJ/mol per atom)

### TlScO2
Space group R-3m (No. 166), 12 atoms in the conventional cell
Cell: a = 3.220 Å, c = 19.158 Å
Sc ×3 at 0.3333 0.6667 0.1667
Tl ×3 at 0.0000 0.0000 0.0000
O ×6 at 0.6667 0.3333 0.1115
Volume 57.4 Å³ per formula unit, formation energy -999 kJ/mol
Same arrangement of atoms: KCrO2, CsPrS2, RbErSe2

-----

Mixtures of solids and their lowest-energy products at 0 K (computed)

OsBr4 + 2 Sr = Os + 2 SrBr2
Formation energies (kJ/mol): OsBr4 -60; Sr 0; Os 0; SrBr2 -710.
ΔE = 1×(0) + 2×(-710) − 1×(-60) − 2×(0) = -1360 ± 13 kJ/mol

K2Te + Na2Te = 2 KNaTe
Formation energies (kJ/mol): K2Te -343; Na2Te -321; KNaTe -344.
ΔE = 2×(-344) − 1×(-343) − 1×(-321) = -24 ± 17 kJ/mol

BBr3 + Ru: no products of lower energy found

---

Crystal structures of Os5C16O16 (±6 kcal/mol)

a) P-1, 597.7 Å³ per formula unit, relative energy 31.3 kcal/mol
   Os: 3 to 4 C at 1.88–1.98 Å, 2 to 4 Os at 2.67–3.14 Å
   C: 1 O at 1.13–1.15 Å, 1 Os at 1.88–1.98 Å
   O: 1 C at 1.13–1.15 Å
b) P3_121, 590.4 Å³ per formula unit, relative energy 0.0 kcal/mol
   Os: 3 to 4 C at 1.88–1.97 Å, 3 to 4 Os at 2.77–2.88 Å
   C: 1 O at 1.14 Å, 1 Os at 1.88–1.97 Å
   O: 1 C at 1.14 Å

---

Relaxed crystal structures (±0.05 eV per atom)

### OsC
Space group Imm2 (No. 44), 4 atoms in the conventional cell
Cell: a = 2.913 Å, b = 3.313 Å, c = 4.877 Å
Os ×2 at 0.5000 0.5000 0.6082; neighbours 4 C at 1.96–2.01 Å, 12 Os at 2.91–3.31 Å
C ×2 at 0.5000 0.0000 0.3918; neighbours 4 Os at 1.96–2.01 Å
Volume 23.5 Å³ per formula unit, formation energy 1.70 eV per formula unit

### C7F3
Space group P-1 (No. 2), 200 atoms in the conventional cell
Cell: a = 10.965 Å, b = 11.281 Å, c = 20.337 Å, α = 82.59 °, β = 77.43 °, γ = 65.74 °
C: neighbours 1 to 4 C at 1.35–1.55 Å, 0 to 3 F at 1.33 Å
F: neighbours 1 C at 1.33 Å
Volume 111.8 Å³ per formula unit, formation energy -4.82 eV per formula unit

### BiTaP4O14
Space group P2_1/c (No. 14), 40 atoms in the conventional cell
Cell: a = 8.562 Å, b = 8.400 Å, c = 8.418 Å, β = 91.14 °
Ta ×2 at 0.5000 0.0000 0.5000; neighbours 6 O at 1.92–1.96 Å
Bi ×2 at 0.0000 0.0000 0.0000; neighbours 6 O at 2.30–2.35 Å
P ×4 at 0.4116 0.3840 0.6133; neighbours 4 O at 1.48–1.57 Å
P ×4 at 0.1285 0.5876 0.1012; neighbours 4 O at 1.49–1.56 Å
O ×4 at 0.4758 0.2194 0.5753; neighbours 1 P at 1.52 Å, 1 Ta at 1.96 Å
O ×4 at 0.1037 0.7628 0.0884; neighbours 1 P at 1.49 Å, 1 Bi at 2.30 Å
O ×4 at 0.1319 0.5203 0.2654; neighbours 1 P at 1.49 Å, 1 Bi at 2.30 Å
O ×4 at 0.4694 0.4287 0.7801; neighbours 1 P at 1.53 Å, 1 Ta at 1.96 Å
O ×4 at 0.7597 0.8953 0.9085; neighbours 1 P at 1.48 Å, 1 Bi at 2.35 Å
O ×4 at 0.2797 0.5377 0.0157; neighbours 1 P at 1.55 Å, 1 Ta at 1.92 Å
O ×2 at 0.5000 0.5000 0.5000; neighbours 2 P at 1.57 Å
O ×2 at 0.0000 0.5000 0.0000; neighbours 2 P at 1.56 Å
Volume 302.6 Å³ per formula unit, formation energy -48.37 eV per formula unit

### MnH15C3PNCl3O3
Space group P2_1 (No. 4), 54 atoms in the conventional cell
Cell: a = 6.283 Å, b = 10.598 Å, c = 8.471 Å, β = 99.05 °
Mn ×2 at 0.9939 0.5010 0.1328; neighbours 3 O at 2.15–2.22 Å, 3 Cl at 2.50–2.57 Å
P ×2 at 0.7202 0.5026 0.7483; neighbours 1 O at 1.51 Å, 3 C at 1.77–1.82 Å
H ×2 at 0.9720 0.3653 0.5198; neighbours 1 N at 1.03 Å
H ×2 at 0.8716 0.2212 0.5473; neighbours 1 N at 1.03 Å
H ×2 at 0.9974 0.2988 0.7011; neighbours 1 N at 1.03 Å
H ×2 at 0.3646 0.6468 0.1251; neighbours 1 O at 0.97 Å
=====
Back to the piece.
This video shows an exhibition dance put on by the islanders just before Obon. While the video does not use the original music, it does show the intricacies of the dance, the costumes and the spirit of the island people.
5. Seeing off the spirits: 送り火/灯籠流し/okuribi/toronagashi
At the end of the Bon period it’s time for the ancestors to return to where they came from. The family sees them off with another fire and, if the location is near water, lanterns may be set out on the river or sea in a ceremony called toronagashi. Shiraishi Island has both a fire ceremony sponsored by the temple, as well as a toronagashi, where candles are lit inside paper lanterns and set out floating on the sea, each candle representing a soul of the ancestors.
There are other forms of sending off ceremonies such as Kyoto’s famous Daimonji Gozan Okuribi, or “Daimonji” for short, which are five fires lit on the slopes of mountains around Kyoto Basin. These formations, the most famous being the kanji character 大/dai (big), are said to be for sending off the spirits of the ancestors on August 16, the end of Obon.
The kanji character “dai” on the side of the mountain at the end of Obon.
It’s hard not to agree that Obon is a beautiful tradition. It brings family together from all over the nation and further unites them with siblings, cousins, parents, grandparents, great grandparents and all those before them. But the biggest beneficiaries are probably the ancestors themselves, who get to meet and spend time with family old and new, even if just spiritually.
The Bon holiday starts next week and I bet our Rocketeers have some great recommendations for you based on their own experiences! Which Bon dances would you recommend visitors try to see?
written by- Amy Chavez
Feature image: Flickr (Rosino)